Tips to deal with bullying:

  • If the bullying is physical, rescue your child from the threat and keep detailed notes of the event and alert the authorities immediately.
  • If the bullying is verbal and your child has an emotional reaction such as showing anger or tears, the bullying will continue. Teach them to not show emotion and the bullying will stop.
  • If the bullying is online, teach your child to respond using the Golden Rule. Treat everyone like friends, even your enemies. A brief and kind response will make the bully look and feel foolish and the bullying will stop.
  • If the bullying involves social exclusion, help the child understand that not everyone wants to be his or her friend. When children can enjoy a few loyal friends, without seeking approval from everyone else, they will be much happier.
  • If the bullying is from an adult, help your child confront the adult with an attitude of respect and a desire for reconciliation. Blaming or attacking the adult will only escalate hostilities.

Source: Brooks Gibbs, bullying expert and national spokesman for “Be The Difference. Speak Up Against Bullying!” Program

Bullying by the numbers:

How common is it?

  • 16 percent of students report being bullied two to three times a month or more at school
  • 7 percent of students bullied others at school
  • One-fifth of all students were involved in bullying at school, either as a student who was bullied, one who bullied others, or both.

At what grades is bullying most common?

  • The percentage of students who were bullied decreased steadily from third through 12th grade
  • The percentage of students who bullied others peaked in 8th-10th grades; different age trends were found for boys and girls who bullied

What follows is a data listing that someone left in the piece.
=====
Bond dissociation enthalpy by substituent (calculated, isolated molecules, 298.15 K, machine-learned potential, ±0.6 kcal/mol)

substituent	molecule	product	bond dissociation enthalpy (kcal/mol)
isopropyl	CC(C)c1cccc(NCC(C)(C)C)c1	CC(C)c1[c]c(NCC(C)(C)C)ccc1 + [H]	111.3
methoxy	COc1cccc(NCC(C)(C)C)c1	COc1[c]c(NCC(C)(C)C)ccc1 + [H]	112.3
bromo	CC(C)(C)CNc1cccc(Br)c1	CC(C)(C)CNc1[c]c(Br)ccc1 + [H]	113.2
hydroxy	CC(C)(C)CNc1cccc(O)c1	CC(C)(C)CNc1[c]c(O)ccc1 + [H]	113.5
fluoro	CC(C)(C)CNc1cccc(F)c1	CC(C)(C)CNc1[c]c(F)ccc1 + [H]	114.8
=====

By whom are students bullied?

  • Boys were most frequently bullied by other boys
  • Girls were bullied by both girls and boys

How long does bullying last?

  • 51 percent of bullied students reported that they had been bullied for 6 months or more
  • 39 percent of bullied students reported that they have been bullied for one year or longer

Whom do students tell about being bullied?

  • Bullied students were more likely to tell parents than teachers, siblings, or friends
  • 30 percent of bullied high school girls and 41 percent of bullied high school boys had not told anyone about being bullied

How many students are afraid of being bullied?

  • 14 percent of students were "often" afraid of being bullied

Source: Bullying in U.S. Schools: 2012 Status Report, Clemson University and Hazelden Foundation

Israel Price had endured name calling and schoolyard taunts for years, but said what happened weeks into this school year surprised even him.

First, two Riverdale Middle School classmates slashed his bicycle tires. Then two others cornered him in the school restroom and pushed him so hard into the brick wall he suffered a concussion that left him unable to walk or talk.

After weeks of rehabilitation, the 13-year-old probably won’t be able to return to school at least for another month, his mother says.

But even if he could, he’s afraid to.

~~~
Bond dissociation enthalpies (calculated, gas phase, 298.15 K, machine-learned potential, ±1.9 kJ/mol):

**C=C(C)BCS(C)(=O)=O**

| bond | radicals formed | bond dissociation enthalpy (kJ/mol) |
| --- | --- | --- |
| C-B | C=[C]C + [BH]CS(C)(=O)=O | 477 |
| C-H | [CH]=C(C)BCS(C)(=O)=O + hydrogen atom, [H] | 457 |
| C-B | [BH]C(=C)C + [CH2]S(C)(=O)=O | 451 |
| B-H | C=C(C)[B]CS(C)(=O)=O + hydrogen atom, [H] | 441 |
| C-H | [CH2]S(=O)(=O)CBC(=C)C + hydrogen atom, [H] | 437 |
| C-H | C=C(C)B[CH]S(C)(=O)=O + hydrogen atom, [H] | 395 |
| C-H | [CH2]C(=C)BCS(C)(=O)=O + hydrogen atom, [H] | 374 |
| C-C | C=[C]BCS(C)(=O)=O + methyl radical, [CH3] | 365 |
| C-S | C=C(C)BC[S](=O)=O + methyl radical, [CH3] | 299 |
| C-S | [CH2]BC(=C)C + C[S](=O)=O | 273 |

**N#CBCCl**

| bond | radicals formed | bond dissociation enthalpy (kJ/mol) |
| --- | --- | --- |
| C-B | [C]#N + [BH]CCl | 578 |
| B-H | N#C[B]CCl + hydrogen atom, [H] | 440 |
| C-B | [BH]C#N + [CH2]Cl | 420 |
| C-H | N#CB[CH]Cl + hydrogen atom, [H] | 360 |
| C-Cl | [CH2]BC#N + chlorine atom, [Cl] | 310 |

**C=CC(=S)CBr**

| bond | radicals formed | bond dissociation enthalpy (kJ/mol) |
| --- | --- | --- |
| C-H | [CH]=CC(=S)CBr + hydrogen atom, [H] | 465 |
| C-C | vinyl radical, [CH]=C + S=[C]CBr | 416 |
| C-H | C=[C]C(=S)CBr + hydrogen atom, [H] | 396 |
| C-H | C=CC(=S)[CH]Br + hydrogen atom, [H] | 338 |
| C-C | C=C[C]=S + [CH2]Br | 329 |
| C-Br | [CH2]C(=S)C=C + bromine atom, [Br] | 215 |

**CC(C)C=CCCO**

| bond | radicals formed | bond dissociation enthalpy (kJ/mol) |
| --- | --- | --- |
| C-H | CC(C)[C]=CCCO + hydrogen atom, [H] | 454 |
| C-H | CC(C)C=[C]CCO + hydrogen atom, [H] | 453 |
| O-H | CC(C)C=CCC[O] + hydrogen atom, [H] | 444 |
| C-C | [CH]=CC(C)C + [CH2]CO | 428 |
| C-H | [CH2]C(C)C=CCCO + hydrogen atom, [H] | 427 |
| C-C | isopropyl radical, C[CH]C + [CH]=CCCO | 417 |
| C-O | [CH2]CC=CC(C)C + hydroxyl radical, [OH] | 400 |
| C-H | CC(C)C=CC[CH]O + hydrogen atom, [H] | 397 |
| C-H | CC(C)C=C[CH]CO + hydrogen atom, [H] | 367 |
| C-H | C[C](C)C=CCCO + hydrogen atom, [H] | 348 |
| C-C | methyl radical, [CH3] + C[CH]C=CCCO | 313 |
| C-C | [CH2]C=CC(C)C + [CH2]O | 307 |

**CCOc1ccccn1**

| bond | radicals formed | bond dissociation enthalpy (kJ/mol) |
| --- | --- | --- |
| C-H | CCOc1cc[c]cn1 + hydrogen atom, [H] | 479 |
| C-H | CCOc1[c]cccn1 + hydrogen atom, [H] | 479 |
| C-H | CCOc1c[c]ccn1 + hydrogen atom, [H] | 470 |
| C-H | CCOc1ccc[c]n1 + hydrogen atom, [H] | 451 |
| C-O | CC[O] + [c]1ccccn1 | 437 |
| C-H | [CH2]COc1ccccn1 + hydrogen atom, [H] | 429 |
| C-H | C[CH]Oc1ccccn1 + hydrogen atom, [H] | 406 |
| C-C | methyl radical, [CH3] + [CH2]Oc1ccccn1 | 374 |
| C-O | ethyl radical, [CH2]C + [O]c1ccccn1 | 317 |

**c1ncc2snnc2n1**

| bond | radicals formed | bond dissociation enthalpy (kJ/mol) |
| --- | --- | --- |
| C-H | [c]1ncc2snnc2n1 + hydrogen atom, [H] | 462 |
| C-H | [c]1ncnc2nnsc12 + hydrogen atom, [H] | 447 |

**CN1CCOC1**

| bond | radicals formed | bond dissociation enthalpy (kJ/mol) |
| --- | --- | --- |
| C-H | CN1C[CH]OC1 + hydrogen atom, [H] | 394 |
| C-H | [CH2]N1CCOC1 + hydrogen atom, [H] | 393 |
| C-H | CN1[CH]COC1 + hydrogen atom, [H] | 388 |
| C-H | CN1[CH]OCC1 + hydrogen atom, [H] | 381 |
| C-N | methyl radical, [CH3] + C1COC[N]1 | 315 |

**NCNC(=O)CC=O**

| bond | radicals formed | bond dissociation enthalpy (kJ/mol) |
| --- | --- | --- |
| N-H | NC[N]C(=O)CC=O + hydrogen atom, [H] | 463 |
| N-H | [NH]CNC(=O)CC=O + hydrogen atom, [H] | 429 |
~~~

As daunting and difficult as his ordeal has been, he and his mother Charleia Price know it could be worse. Israel could have been Rebecca Ann Sedwick, a Florida girl who jumped to her death from an abandoned cement factory silo after enduring a year of near-consistent face-to-face and online bullying. Two of Sedwick’s female classmates, ages 12 and 14, were arrested last week on felony charges for bullying in connection with her death.

“When you send your kids to school, you expect them to come home the way they left,” Charleia Price said. “When I learned he had a concussion I thought he might get a headache or feel dizzy, not a month of dealing with this. It’s been completely life altering.”

Charles Whites, spokesman for the Clayton County School District, would not respond to specific questions about the incident, saying the “district does not comment on disciplinary matters but takes bullying very seriously.”

He said, “That’s why we recognize October as National Bullying Prevention Month and provide both online and in-school resources to our teachers and students.”

Although cyber-bullying has received a lot of attention of late, it is one of the least common forms of bullying, said Clemson University professor Susan P. Limber. Only 6 percent of boys and 4 percent of girls experience cyber-bullying compared to 16 percent of girls and 17 percent of boys who experience verbal bullying, according to a recent survey of 20,000 students in grades 3-12.

What’s worse, Limber said, is that 39 percent of bullied students indicate they have been bullied one year or longer. Many have told no one. “In fact, more than one quarter of bullied middle school students and one-third of bullied high school students have not told anyone of their experiences,” Limber said.

Price said Israel never complained to her but did report being bullied to his teacher, three times, but nothing was done.

Price said Israel has been a magnet for bullies since third grade. At just 85 pounds, he’s smaller than most kids his age. He likes to forge his own path. He prefers to dress in a shirt and tie rather than big T-shirts like most kids.

What follows is simulation data that someone left in the page.
+++
**Computed proton affinities (gas phase, 298.15 K, from a machine-learned potential, ±0.5 kcal/mol)**

**methylsulfinylcyclohexane, CS(=O)C1CCCCC1**

ion formed          atom  proton affinity (kcal/mol)
CS(=[OH+])C1CCCCC1  O     218.5

**CC#C[SiH2]CC=O**

ion formed          atom  proton affinity (kcal/mol)
CC#C[SiH2]CC=[OH+]  O     200.7

**C=Cn1cc(CN)nn1**

ion formed          atom  proton affinity (kcal/mol)
C=Cn1cc(CN)[nH+]n1  N     226.0
C=Cn1cc(CN)n[nH+]1  N     210.9

**CCC=NCC(C)C**

ion formed       atom  proton affinity (kcal/mol)
CCC=[NH+]CC(C)C  N     229.3

**NC(=O)c1cocc1F**

ion formed          atom  proton affinity (kcal/mol)
NC(=[OH+])c1cocc1F  O     206.8

**C=CC(C=O)SC**

ion formed       atom  proton affinity (kcal/mol)
C=CC(C=O)[SH+]C  S     199.0


## Computed reaction enthalpies from bond strengths (gas phase, 298.15 K, bond dissociation enthalpies in kJ/mol, machine-learned potential, ±3 kJ/mol)

C=Cc1cccc(C(=O)OCC(=O)OC)c1 + ammonia, N -> COC(N)=O + C=Cc1cccc(C(=O)OC)c1; broken C-C in C=Cc1cccc(C(=O)OCC(=O)OC)c1 379, N-H in ammonia, N 449; formed C-N in COC(N)=O 436, C-H in C=Cc1cccc(C(=O)OC)c1 415; ΔH 828 - 851 = -23 kJ/mol

C=Cc1cccc(C(=O)OCC(C)=O)c1 + hydrogen bromide, Br -> CC(=O)Br + C=Cc1cccc(C(=O)OC)c1; broken C-C in C=Cc1cccc(C(=O)OCC(C)=O)c1 340, Br-H in hydrogen bromide, Br 365; formed C-Br in CC(=O)Br 290, C-H in C=Cc1cccc(C(=O)OC)c1 415; ΔH 705 - 705 = 0 kJ/mol
+++
-- end --

She said many of his Riverdale classmates rejected him, calling him “a punk” who wouldn’t fight. On Sept. 19, the bullies assaulted him The blow to the head left the aspiring singer unable to walk, and after a month in rehab he still doesn’t have feeling on his right side. He’s walking better but his balance is still off. His cognitive abilities aren’t yet 100 percent.

Price said bullying is an epidemic, but “Teachers don’t take it seriously. Parents don’t take it seriously. None of us do until something tragic happens.”

But we should, said Limber, and here’s why:

“Research confirms that bullying can have negative effects on kids’ emotional and physical well-being, as well as their academic achievement,” she said. “Kids who are bullied are more likely than those who aren’t to be depressed, feel anxious, feel lonely, experience health problems such as headaches, backaches, stomach aches, sleeping problems, and poor appetite, and want to avoid going to school, and have lower academic achievement.”

There is also evidence that some of these problems — particularly depression and anxiety — may persist into adulthood, Limber said.

Debra Tucker, executive director of the nonprofit Parent to Parent of Georgia, said stories like Sedwick’s, the Florida girl, are becoming more frequent.

“What’s particularly disturbing is the reaction of the parents of the alleged bullies,” Tucker said. “Understandably, they are denying their child’s involvement in the case, but in reality, they likely have no idea how their child interacts with their fellow schoolmates, especially via social media where many parents are prevented from seeing their child’s postings.”

Sahara Byrne, a professor of communication at Cornell University and an expert in online communication, says research indicates most parents would be surprised by what their kids are doing on the Internet.

“Youth believe that social media is their turf and they are somewhat correct,” Byrne said. “Parents sometimes have no idea what their kids are doing online until it’s too late.

Tucker said if the Florida teens are found guilty of bullying, she would support punitive measures as well as counseling to help them understand the impact of their actions.

“Kids need to know that bullying leaves lifelong scars and can lead to permanent injury if not death,” she said. The old adage, ‘sticks and stones may break my bones, but words will never hurt me’ is so wrong on so many levels. Words hurt. In fact, they fester like wounds and sometimes, kids like the young lady from Florida can’t take the pain anymore.”

Shannon Stroppel, a Midtown social worker and mother of two sons, ages 7 and 9, doesn’t take bullying lightly.

Both her sons have been cursed and threatened on the school bus or playground. Her advice to her sons, although controversial, is simple: “The best way to stop a bully, tell them once to leave you alone but if they get physical, give it back to them.”

Stroppel said she is happy with the proactive stance administrators at Springdale Park Elementary, where her sons attend, take. They encourage students and teachers to talk about it, she said, and anti-bullying signs are posted throughout the school.

The good news, Limber said is the percentages of kids who report being bullied three times a month or more decreases steadily from third to 12th grade. For example, although 22 percent third- and fourth-graders report being bullied, by eighth-grade the percentage has decreased to 14 percent and by 12th grade to 9 percent. And, evidence indicates that school-based bullying-prevention efforts can significantly reduce bullying among students.